The Digital Library Triumvirate: Content, Collaboration, and Technology
A single point of access to digital materials for historical and cultural
scholarship, the Japanese American Relocation Digital Archive (JARDA) is a model
of a collaboratively constructed gateway to the documentation of an era.
Few events of World War II had as dramatic an effect within the United States
or upon a population as did Executive Order #9066, which resulted in the evacuation
and internment of thousands of Japanese Americans. The War Relocation Authority
(WRA), the agency created to assume jurisdiction over the evacuees, controlled
the relocation centers, alternatively labeled "relocation camps,"
"concentration camps," or "evacuation centers." These WRA
camps housed more than 120,000 Japanese Americans for over four years.
The experiences of the adults, young adults, and children—the majority of whom
were U.S. citizens—in internment camps during the war is richly documented in
the holdings of several California repositories. Among the 10,000 images and
20,000 pages of electronic transcriptions of documents and oral histories are
diaries, letters, drawings, and photographs from internees at the 11 camps.
Also included are camp newsletters, final reports, photographs, and other documents
relating to the day-to-day administration of the camps by the WRA.
In September 1998, the members of the California Digital Library's Online Archive
of California (OAC) identified the need to develop digital archives for "thematic
collections," and thus was born the Japanese American Relocation Digital
Archive (JARDA). As with several CDL projects, JARDA is supported by both university
and grant funds. JARDA development was supported by the U.S. Institute of Museum
and Library Services under the provisions of the Library Services and Technology
Act, administered in California by the State Librarian.
Focus on Collaboration
Academic digital library initiatives range from the digitization of specific
collections of materials to elaborate state, national, or international organizations
devoted to developing innovative technologies for providing information services.
Both modest and large-scale projects have high-quality digital content—and its
selection, design, management, preservation, and tools to ensure its discovery
and availability—at their core. A scan of the activities of the 20+ members
of the Digital Library Federation provides an informative overview of the scope
of digital library activities (see
To that focus on high-quality content, the California Digital Library has added
a particularly strong focus on collaboration. From its inception in 1997 as
a "co-library" of the ten campuses of the University of California,
the CDL has embraced collaboration both within and well beyond the university
as essential to the pursuit of its goals. Collaboratively designed and built,
JARDA serves as a gateway to the personal and institutional documentation of
an era and also to scholarship mined from newly available digital cultural heritage
JARDA collaborators currently include the California Historical Society; the
California State Archives, California State University at Fullerton; the Japanese
American National Museum, UC Berkeley's Bancroft Library, UCLA's Young Research
Library Department of Special Collections, the University of the Pacific (UOP);
and the University of Southern California (USC).
These institutions, along with
nearly forty others, are all members of the CDL's Online Archive of California
of which JARDA is but one component.

"Selection of
the sites of the centers considered farming opportunities to assist in
the sustenance of the evacuees without drawing on the outside farm production.
In nearly all cases it required subjugation of untried farming land, clearing
of brush and rocks, building canals and irrigation ditches, turning over
new soil."
—Robert B. Cozzen,
assistant director, War Relocation Authority, February 26, 1946. Photographer:
Pasted in at this point: a table of results
~~~
## Crystal structure (calculated, from a machine-learned potential, ±3 kJ/mol per atom)

LiErSe2
Space group P4/mmm (No. 123), 4 atoms in the conventional cell
Cell: a = 4.029 Å, c = 5.468 Å
Li ×1 at 0.0000 0.0000 0.0000; neighbours 6 Se at 2.73–2.85 Å
Er ×1 at 0.5000 0.5000 0.5000; neighbours 6 Se at 2.73–2.85 Å
Se ×1 at 0.0000 0.0000 0.5000; neighbours 2 Li at 2.73 Å, 4 Er at 2.85 Å
Se ×1 at 0.5000 0.5000 0.0000; neighbours 2 Er at 2.73 Å, 4 Li at 2.85 Å
Volume 88.8 Å³ per formula unit, formation energy -725 kJ/mol
Same arrangement of atoms: LiPrS2, CeUN2, CeThS2, LiInSe2

-----

Polymorphs of VReO4 (computed, ±0.9 kcal/mol)

A) Cmcm, 61.4 Å³ per formula unit, energy above the lowest 0.5 kcal/mol; a = 5.605 Å, b = 13.402 Å, c = 6.544 Å
   V: 6 O at 1.91–1.98 Å, 2 V at 2.81 Å
   Re: 6 O at 1.93–2.01 Å, 1 Re at 2.49 Å
   O: 1 to 2 V at 1.91–1.98 Å, 1 to 2 Re at 1.93–2.01 Å
B) Cmcm, 61.7 Å³ per formula unit, energy above the lowest 2.0 kcal/mol; a = 5.581 Å, b = 13.086 Å, c = 6.756 Å
   V: 6 O at 1.88–2.08 Å, 2 V at 2.79 Å
   Re: 6 O at 1.93–2.01 Å, 1 Re at 2.51 Å
   O: 1 to 2 Re at 1.93–2.01 Å, 1 to 2 V at 1.88–2.08 Å
C) C2/m, 61.3 Å³ per formula unit, energy above the lowest 0.0 kcal/mol; a = 9.329 Å, b = 5.605 Å, c = 4.693 Å, β = 91.5 °
   V: 6 O at 1.94–1.97 Å, 2 V at 2.81 Å
   Re: 6 O at 1.93–2.02 Å, 1 Re at 2.48 Å
   O: 1 to 2 V at 1.94–1.97 Å, 1 to 2 Re at 1.93–2.02 Å
D) C2/m, 61.5 Å³ per formula unit, energy above the lowest 1.4 kcal/mol; a = 18.748 Å, b = 5.592 Å, c = 4.697 Å, β = 91.6 °
   V: 6 O at 1.88–2.08 Å, 2 V at 2.80 Å
   Re: 6 O at 1.93–2.02 Å, 1 Re at 2.50 Å
   O: 1 to 2 Re at 1.93–2.02 Å, 1 to 2 V at 1.88–2.08 Å
E) Cmmm, 61.7 Å³ per formula unit, energy above the lowest 2.6 kcal/mol; a = 6.551 Å, b = 6.754 Å, c = 5.583 Å
   V: 6 O at 1.88–2.07 Å, 2 V at 2.79 Å
   Re: 6 O at 1.93–2.01 Å, 1 Re at 2.52 Å
   O: 1 to 2 V at 1.88–2.07 Å, 1 to 2 Re at 1.93–2.01 Å
F) Immm, 61.8 Å³ per formula unit, energy above the lowest 2.2 kcal/mol; a = 5.587 Å, b = 6.552 Å, c = 6.757 Å
   V: 6 O at 1.87–2.08 Å, 2 V at 2.79 Å
   Re: 6 O at 1.93–2.01 Å, 1 Re at 2.52 Å
   O: 1 to 2 Re at 1.93–2.01 Å, 1 to 2 V at 1.87–2.08 Å

Polymorphs of VRh (±7 meV/atom)

A) P4/mmm, 26.9 Å³ per formula unit, relative energy 19 meV/atom; a = 2.730 Å, c = 3.613 Å
   V (0.000, 0.000, 0.500): 8 Rh at 2.64 Å, 6 V at 2.73–3.61 Å
   Rh (0.500, 0.500, 0.000): 8 V at 2.64 Å, 4 Rh at 2.73 Å

B) Cmmm, 26.8 Å³ per formula unit, relative energy 0 meV/atom; a = 5.772 Å, b = 6.675 Å, c = 2.784 Å
   V (0.793, 0.500, 0.000): 8 V at 2.39–3.67 Å, 8 Rh at 2.62–2.64 Å
   Rh (0.000, 0.215, 0.500): 8 V at 2.62–2.64 Å, 5 Rh at 2.78–2.92 Å

Polymorphs of VRh2Sn (±0.6 kcal/mol)

1) Fm-3m, 60.5 Å³ per formula unit, energy above the lowest 8.8 kcal/mol; a = 6.230 Å
   V (0.500, 0.000, 0.000): 8 Rh at 2.70 Å, 6 Sn at 3.12 Å
   Sn (0.000, 0.500, 0.500): 8 Rh at 2.70 Å, 6 V at 3.12 Å
   Rh (0.750, 0.750, 0.250): 4 Sn at 2.70 Å, 4 V at 2.70 Å, 6 Rh at 3.12 Å
2) I4/mmm, 59.5 Å³ per formula unit, energy above the lowest 0.0 kcal/mol; a = 4.029 Å, c = 7.335 Å
   V (0.000, 0.000, 0.500): 8 Rh at 2.72 Å, 4 Sn at 2.85 Å
   Sn (0.000, 0.000, 0.000): 8 Rh at 2.72 Å, 4 V at 2.85 Å
   Rh (0.000, 0.500, 0.250): 4 Sn at 2.72 Å, 4 V at 2.72 Å, 4 Rh at 2.85 Å
~~~
Back to the text.
Dorothea Lange. Manzanar, California
Content: Primary Source
Materials To build JARDA, the CDL began with a survey of primary source materials
in California-based libraries and archives. The survey identified the heavily
used Japanese American internment collections throughout the state as a high
priority for digitization. Curators at all Online Archive of California (OAC)
repositories reported that Japanese American internment collections are among
the most-requested materials, but the fact that they are so widely scattered
has presented a serious discovery-and-access problem.
The JARDA gateway provides a single point of access for college and university
students and faculty, students and teachers in kindergarten through high school,
and the general public. Both the UCLA and UC Berkeley Libraries are actively
engaged in projects that have demonstrated the importance of incorporating primary
sources into the curriculum. These projects have confirmed the need to make
Japanese American Relocation collections more accessible to the community. The
OAC's statewide union database of finding aids provides the means to integrate
collections in a Web-accessible "virtual archive," forming the premier
source of digital documentation on the subject.
JARDA is the first thematic collection added to the larger Online Archive of
California. The strategy of building thematic "virtual collections"
(other California cultural communities are also under consideration) is a deliberate
strategy not only to make high-demand materials available in digital form, but
also to encourage new analysis and scholarship drawn from those materials to
flourish. The ideal digital library leverages collaboration to provide access
to high-quality content and also encourages, indeed enables, the creation of
new scholarship. The CDL's eScholarship (
program of supporting innovation in scholarly communication is based upon that
belief. eScholarship is working with UC Press and JARDA participants to identify
new scholarly publications associated with Japanese American Relocation materials.
The CDL and its partners are enthusiastic about the scholarship that can be
supported by this single access point for geographically dispersed source materials.
For example, a history student sitting in her dorm room can now compare personal
memoirs, observations by WRA officials, and oral histories with the many photos
and sketches of camp life from different collections.
Oral history—memories, thoughts and motivations behind people's actions, the
details of day-to-day life—may elude other primary sources. It has been particularly
valuable in documenting perspectives often marginalized from the mainstream
historical record.
The Japanese American National Museum's Life History Program has joined several
other excellent programs in the quest to recover Japanese American history through
oral history. No longer is history told about them; it is told by them. Moreover,
the anti-Japanese hysteria of World War II forced many families to destroy irreplaceable
photographs, letters, and other documentation. These historical records would
have been very valuable to researchers today. Oral history offers one way in
which some of this lost history can be recovered.

That night we all
felt as if we were in still having a nightmare. Obasan called and told
about what was happening in L.A. That night we all went to sleep wondering
what was going to happen to us. Little did I know then that one year from
then I would be in Heart Mt. Wyo. in a evacuation camp.
— From the diary
of Stanley Hayami, a Japanese American student from Los Angeles who attended
high school at the Heart Mountain concentration camp in Wyoming, Japanese
American National Museum
Technology Infrastructure
In addition to the JARDA Web site, access to the digital content will be available
through catalog records in UC's Melvyl union library catalog and by collection
inventories in the OAC. These inventories, or finding aids, are created with
an SGML document type definition called the Encoded Archival Description (EAD).
The JARDA electronic texts have been marked up according to the Text Encoding
Initiative (TEI) standard. The use of cataloging and structured text markup
standards reflects the CDL's strong belief in the use and promulgation of standards
to assist both technological innovation and long-term access and preservation.
By virtue of its reliance on markup standards, technology to store and present
structured text and images, and distributed production of materials, JARDA is
also a proving ground for building and managing the technological infrastructure
to support digital libraries. For example, the CDL has established image and
metadata standards that partners must meet. Creating a flexible architecture
for the JARDA collection, one that can manage different types of digital objects
and allow the possibility of federating the material with still other distributed
collections, including those outside California, is also a goal.

"Field with Stumps."
Photographs Rohwer Relocation Center. Yoshikawa Family Collection, University
of the Pacific.
Envisioning an Online Future
Of course the CDL vision of technologically federated collections of high-quality
research and source materials is shared well beyond California. The U.S.-based
Digital Library Federation (,
of which the CDL is a member, is largely motivated by this vision. A similar
dream is arguably driving the National Science Foundation's multi-million dollar,
internationally connected Digital Library Initiative (
and the many research projects it supports.
In fact, the synergies that emerge from the interactions among these programs
and projects, even those of modest proportion such as JARDA, are grander than
what may be first inferred from the notion of federated library collections.
When their attempts—to coordinate interoperability between entire collections,
to investigate such possibilities as self-describing collections and visually
based search results and navigation, to provide access to the "dark matter"
buried in online multimedia collections not reached by the surface of the Web
and its search engines—are combined with fundamental network developments such
as Internet2, then the "digital library" domain actually emerges as
a defining force in the future of an online world.
Digital Library Standards
The grandparent of
digital library standards is the Machine Readable Catalog Record, aka
MARC format, which codifies the electronic description of books, journals,
and other library holdings so that those materials can be represented
in databases (see
for more information). The electronic equivalent of paper-based library
catalog cards in many ways, MARC underlies all online library catalogs
and is the precursor to current efforts to efficiently share information
and interoperate systems.
But the pantheon of
digital library standards has grown significantly since the 1960s-era
origin of the MARC format. Digital library standards can be generalized
to include those related to digital information objects and those related
to the communication between the systems that hold the objects and the
users who seek them.
Systems communication
for digital libraries has come to depend upon, and assume the ubiquity
of, Internet standards such as TCP/IP and HTTP. In fact, a reading of
Tim Berners-Lee's intentions for the Web reveals that it was founded upon
a desire to provide access to research information, a decidedly library-like
goal. In addition, the digital library community has, for example, standards
for forwarding a user query from one system to another one with a different
native query language and to discover and then "harvest" the
descriptive records a system contains (see
for more information on the Open Archives Protocol for Metadata Harvesting).
Of course, standards
for the creation and encoding of digital objects—for simplicity's
sake, think of either a "born" digital object or a digital replication
of a non-digital object such as a photograph, journal article, film, or
sound recording—determine how they can be used and how long they
will be usable. The challenges in the capture and encoding of the content
itself are often addressed in the form of "best practices" for
a project or institution. For example, the California Digital Library
has, or is developing, standards for digital content, both to assure its
quality and to increase the likelihood that the content will persist through
time and changing technologies. Where possible, the CDL—and most
other digital library initiatives—adopt or capitalize upon proven
or promising standards from related domains. This is especially true for
digital content in which structured-text standards such as SGML and XML,
and multimedia standards such as MPEG and TIFF, rule.
Representing digital
objects through descriptions of their content, or structure, or details
of their production, ownership, or limits on use accounts for a surprising
number of standards. Because these "metadata" structures and
records are necessary in order to discover, retrieve, exchange, and describe
digital content, they often receive more attention than the objects themselves.
Among digital library metadata standards—which include the MARC format
mentioned above and others like CORC, MOA2, Encoded Archival Description,
and VRA—the Dublin Core standard stands out. Dublin Core was proposed
as a standard for a set of descriptive elements that nearly all digital
objects had in common. Included are 15 basic descriptive elements, such
as the objects' creators, and dates of creation.
The attempt to create
a universal set of descriptors and the complexity of such a seemingly
straightforward task are typical of digital library standards. It is a
continuation of a rich tradition of noble intent to make information available
more easily.
Collaboration Benefits
All Patrons
The Bancroft Library,
UC Berkeley's main library for special collections, has been a key member
of the California Digital Library (CDL) consortium since its inception.
With one of the largest collections of any library of paper records and
archival photos of the Japanese American internment experience, Bancroft
was a significant contributor to the JARDA project (
According to Theresa Salazar, curator of Bancroft Collections, Western
Americana, the JARDA project demonstrates many of the benefits of collaboration.
Salazar notes that
Bancroft curators sifted through millions of records to select the ones
most appropriate for inclusion in the JARDA digital archive.
have a huge collection of government records, as well as personal papers
and over 7,000 photos. Our role was to select out of the big universe
of documents those that were most useful to a large audience, those that
make coherent sense and can stand on their own." At the same time
curators worked with other libraries, looking at what they could contribute.
For instance, she notes, "UCLA has a large collection of Manzanar
documents, so we decided to not contribute a lot of material on that camp.
Working with other libraries we came up with a well-rounded collection."
Curatorial collaboration
and digitization benefit researchers who can then find many primary source
documents in one convenient place, the CDL Web site. Instead of personally
visiting many different libraries, students and academics can simply pore
through the digital archives, using the CDL's unique inventories, or finding
aids. While some people will still have to visit the actual library to
examine some documents, others will find all they need in the archives.
Collaborating on the project has also helped each of the libraries, says
Salazar. "Some of the institutions, like the Bancroft Library, have
a great deal of technical support available, but others don't," she
says. "Those libraries can use the technical resources of the better-staffed
institutions to get their materials included in this digital archive."
Finally, she notes that working together also helps librarians discover
the unique holdings of other libraries, information they can pass on to
their patrons.
JARDA is the first
thematic collection produced by the California Digital Library, but others
are on the way. Currently in development are the California Cultures project,
which will survey many groups that make up California's diverse population,
and Museums and the Online Archive of California (MOAC), which will integrate
more than 75,000 digital images from ten California museum collections.
More information on that project is available at